Author: Change Institute
Genre: England
Publisher: Communities & Local Government (CLG)
Release Date: 17 April 2009
Pages: 32

Pasted in at this point: numbers from a calculation
+++
# Proton affinities (calculated, gas phase, 298.15 K, ±2 kJ/mol)

## NC(=O)c1c[nH]c2cc(S)ccc12

| ion formed | atom | proton affinity (kJ/mol) |
| --- | --- | --- |
| NC(=[OH+])c1c[nH]c2cc(S)ccc12 | O | 920 |
| NC(=O)c1c[nH]c2cc([SH2+])ccc12 | S | 818 |

## C=Cc1cnc(C2CC2)cn1

| ion formed | atom | proton affinity (kJ/mol) |
| --- | --- | --- |
| C=Cc1cnc(C2CC2)c[nH+]1 | N | 918 |
| C=Cc1c[nH+]c(C2CC2)cn1 | N | 914 |

## CC(CCN)OC(=O)CBr

| ion formed | atom | proton affinity (kJ/mol) |
| --- | --- | --- |
| CC(CC[NH3+])OC(=O)CBr | N | 957 |

## NC(C(=O)NCOc1ccccc1)C1CC1

| ion formed | atom | proton affinity (kJ/mol) |
| --- | --- | --- |
| [NH3+]C(C(=O)NCOc1ccccc1)C1CC1 | N | 944 |
| NC(C(=[OH+])NCOc1ccccc1)C1CC1 | O | 924 |


## Computed interaction energies of NS(=O)(=O)CBr and Nc1ccccc1, Br···C (isolated molecules, molecules kept rigid in the shapes that they have in contact, zero with the same shapes far apart, ±0.4 kJ/mol)

| distance (Å) | energy (kJ/mol) |
| --- | --- |
| 3.52 | -25 |
| 3.72 | -46 |
| 3.92 | -51 |
| 4.12 | -48 |
| 4.32 | -42 |
| 4.62 | -33 |
| 4.92 | -25 |
| 5.42 | -16 |
| 5.92 | -10 |
| 6.92 | -5 |
| 7.92 | -3 |
| 9.92 | -1 |
+++
The page goes on here.

The government department ‘Communities and Local Government’ commissioned the UK consultancy Change Institute in 2008 to prepare a series of reports “to enhance its understanding and knowledge of the diverse Muslim ethnic populations in England”. Change Institute has now published its findings, with twelve reports placed in the public domain: on communities originating from Afghanistan, Algeria, Bangladesh, Egypt, India, Iran, Morocco, Nigeria, Pakistan, Saudi Arabia, Somalia and Turkey. A further report, on Iraqis, is presumably forthcoming.

The 2001 Census’s question on religion provided a basis for demographic and socio-economic data on the main ethnic categories. While there was some provision for respondents to provide a ‘fill in’ answer if the main categories did not apply, this was not well taken up. It is disappointing that the Change Institute has not gone beyond the 2001 Census in seeking to provide better population estimates of the communities it investigated.

Pasted in at this point: calculated results
<<<
## Computed geometry of O/N=C\c1cnco1, C4H4N2O2 (gas phase, Å, at the energy minimum)

Rotational constants (GHz): 5.921, 1.499, 1.196

12
O/N=C\c1cnco1
O -0.283 1.814 -1.514
N -1.171 0.787 -1.832
C -1.043 -0.202 -1.027
C -0.127 -0.320 0.080
C 0.845 0.434 0.663
N 1.391 -0.268 1.726
C 0.740 -1.382 1.734
O -0.197 -1.504 0.776
H -0.485 2.474 -2.181
H -1.705 -1.034 -1.221
H 1.177 1.416 0.389
H 0.858 -2.214 2.406
>>>

For example, its report ‘The Afghan Muslim Community in Britain’ merely indicates, “There are significant variations in the estimates of the Afghan population in England. The 2001 census estimated the total number of Afghans in the England, by country of birth, as being 14,481, with 73 per cent (10,832) of these residing in London. The only other region with a population in excess of 500 (according to the 2001 census) was Birmingham. … However, the current figure of Afghans in England is likely to be considerably higher, primarily due to the large number of asylum seekers and refugees that have entered the country since 2001.”

**Computed electron affinities of radicals (isolated molecules, 298.15 K, ±0.03 eV)**

{"radical": "C1CCC([N]CC2CCNCC2)CC1", "anion": "C1CCC([N-]CC2CCNCC2)CC1", "electron_affinity_ev": 0.998}
{"radical": "C1CCC(NCC2CC[N]CC2)CC1", "anion": "C1CCC(NCC2CC[N-]CC2)CC1", "electron_affinity_ev": 0.909}


## Calculated isomers (gas phase, 298.15 K, machine-learned potential, ±0.017 eV)

### C6H12N2O4

{"isomer": "COC(=O)CCCCN[N+](=O)[O-]", "delta_h_relative_to_the_lowest_isomer_listed_ev": 4.470}
{"isomer": "CN(C)COC(=O)[C@H](O)C(N)=O", "delta_h_relative_to_the_lowest_isomer_listed_ev": 1.241}
{"isomer": "COC(=O)CNC(=O)[C@H](N)CO", "delta_h_relative_to_the_lowest_isomer_listed_ev": 1.079}
{"isomer": "COC(=O)CNC(=O)OCCN", "delta_h_relative_to_the_lowest_isomer_listed_ev": 1.033}
{"isomer": "CC(=O)OCOC(=O)NCCN", "delta_h_relative_to_the_lowest_isomer_listed_ev": 0.772}
{"isomer": "CC(=O)N[C@](N)(O)CCC(=O)O", "delta_h_relative_to_the_lowest_isomer_listed_ev": 0.000}

### C10H19BrN4O2

{"isomer": "O=C(N[C@]1(Br)CNCN1)[C@H]1CCNCOCC1", "delta_h_relative_to_the_lowest_isomer_listed_ev": 0.069}
{"isomer": "O=C(N[C@]1(Br)CNCN1)[C@@H]1CCNCOCC1", "delta_h_relative_to_the_lowest_isomer_listed_ev": 0.000}

Anecdotal sources suggest that the London Borough of Harrow alone has an estimated 10,000 Afghanis!

The reports are better value for money in their qualitative sections, and some of the interview findings point to the realities of life in modern Britain. Thus the section on Pakistanis notes, “the use of the term integration is particularly resented, as it is felt to imply a one sided focus on minority communities, as opposed to being promoted as a two way process. There is also a widespread view that no matter how much minorities try, the majority community will never accept them as truly British. Some are also very critical about the low levels of awareness and lack of interest in the host community about minority communities and cultures. There is a high level of anger about the perceived increase in Islamophobia in British society and the stereotyping of all Muslims as potential terrorists or terrorist sympathisers. This makes people feel that their loyalty and British identity is being questioned. Most people in the community believe that, like mainstream society, the majority of Pakistanis view acts of terrorism as a serious crime and hence the exploitation of terms to link all Muslims with terrorism is a very serious issue.”

Similarly the account of the Somali community’s problems observes “there are said to be high levels of stress and mental health related illness in the community, the likely causes of which are lack of access to employment, racial harassment and isolation. The community also has to cope with the traumas resulting from many years of war and life in refugee camps, forced migration and family breakdowns. All these are believed to lead to a range of hidden ‘health and well-being’ issues, which are not being recognised or addressed by health and social welfare providers… Somali born migrants have the lowest employment rate and lowest levels of education of all immigrants in the UK.”

Change Institute settles for a population total of around 50,000 Somalis. Anecdotal information suggest that there may be between twice to four times that number in the country! The lack of better statistical data would result in a serious under-estimation in planning the allocation of public resources.

The Change Institute reports capture for posterity some of the political machinations of our times, ” in more recent years it [the Muslim Council of Britain] had become the focus of controversy for its linkages to Islamist movements like the Muslim Brotherhood and the Jama`at-i Islami. Consequently, the government distanced itself from the MCB and started a process of consulting, funding and endorsing other Muslim organisations. However, this led to the perception that the government was promoting sectarianism as well as making the formation of a vigorous, broad front against violent extremism more difficult, with some Muslim groups withholding active support…”. Change Institute ought to have added that the key instigator of this fragmentation of Muslim civil society has been its paymaster, CLG. Nonetheless, these are welcome studies, and the CLG is to be commended for broadening our understanding of the truly diverse, multi-ethnic and multicultural nature of modern Britain.